____________
## Crystal structure (computed, ±3 kJ/mol per atom)

### Zn2BO4
Space group Pnma (No. 62), 28 atoms in the conventional cell
Cell: a = 9.654 Å, b = 3.109 Å, c = 9.310 Å
Zn ×4 at 0.1491 0.7500 0.5626
Zn ×4 at 0.1013 0.7500 0.1883
B ×4 at 0.1633 0.7500 0.8661
O ×4 at 0.2520 0.7500 0.7491
O ×4 at 0.2193 0.7500 0.0024
O ×4 at 0.0237 0.7500 0.8456
O ×4 at 0.5034 0.7500 0.0922
Volume 69.9 Å³ per formula unit, formation energy −1239 kJ/mol

* * *

## Crystal structures (±0.05 eV per atom)

### Ni4B3
Space group Pnma (No. 62), 28 atoms in the conventional cell
Cell: a = 11.922 Å, b = 2.987 Å, c = 6.549 Å
Ni ×4 at 0.6488 0.2500 0.0072; neighbours 6 B at 2.11–2.40 Å, 11 Ni at 2.45–2.99 Å
Ni ×4 at 0.7997 0.7500 0.1195; neighbours 4 B at 2.03–2.10 Å, 10 Ni at 2.45–2.99 Å
Ni ×4 at 0.0504 0.7500 0.7518; neighbours 7 B at 2.06–2.34 Å, 10 Ni at 2.48–2.99 Å
Ni ×4 at 0.1236 0.7500 0.1700; neighbours 6 B at 2.12–2.20 Å, 11 Ni at 2.51–2.99 Å
B ×4 at 0.7432 0.7500 0.8163; neighbours 9 Ni at 2.04–2.40 Å
B ×4 at 0.9757 0.2500 0.5618; neighbours 2 B at 1.79 Å, 7 Ni at 2.08–2.14 Å
B ×4 at 0.9612 0.7500 0.0219; neighbours 2 B at 1.78 Å, 7 Ni at 2.03–2.20 Å
Volume 58.3 Å³ per formula unit, formation energy -1.88 eV per formula unit

### EuV2IO9
Space group Pbcm (No. 57), 52 atoms in the conventional cell
Cell: a = 6.928 Å, b = 14.283 Å, c = 7.166 Å
Eu ×4 at 0.3534 0.5462 0.7500; neighbours 9 O at 2.33–2.61 Å
V ×4 at 0.9580 0.2500 0.5000; neighbours 5 O at 1.66–1.93 Å
V ×4 at 0.3184 0.2721 0.7500; neighbours 5 O at 1.64–2.03 Å
I ×4 at 0.7990 0.4470 0.7500; neighbours 3 O at 1.78–1.82 Å
O ×8 at 0.6729 0.5127 0.5691; neighbours 1 I at 1.82 Å, 2 Eu at 2.44–2.61 Å
O ×4 at 0.0287 0.5033 0.7500; neighbours 1 I at 1.78 Å, 1 Eu at 2.33 Å
O ×8 at 0.8212 0.3423 0.4523; neighbours 1 V at 1.66 Å, 1 Eu at 2.47 Å
O ×4 at 0.0268 0.2175 0.2500; neighbours 3 V at 1.91–2.03 Å
O ×4 at 0.2367 0.2500 0.5000; neighbours 3 V at 1.91–1.93 Å
O ×4 at 0.4895 0.1928 0.7500; neighbours 1 V at 1.64 Å, 1 Eu at 2.36 Å
O ×4 at 0.4204 0.3771 0.7500; neighbours 1 V at 1.66 Å, 1 Eu at 2.46 Å
Volume 177.3 Å³ per formula unit, formation energy -27.37 eV per formula unit

### CaCo3V4O12
Space group R-3 (No. 148), 60 atoms in the conventional cell
Cell: a = 10.368 Å, c = 6.328 Å
Ca ×3 at 0.6667 0.3333 0.3333; neighbours 12 O at 2.57–2.60 Å
V ×3 at 0.6667 0.3333 0.8333; neighbours 6 O at 1.92 Å
V ×9 at 0.5000 0.5000 0.5000; neighbours 6 O at 1.86–1.97 Å
Co ×9 at 0.5000 0.5000 0.0000; neighbours 4 O at 2.00–2.02 Å
O ×18 at 0.2240 0.2657 0.0679; neighbours 2 V at 1.86–1.97 Å, 1 Co at 2.02 Å, 1 Ca at 2.60 Å
O ×18 at 0.3111 0.8044 0.9899; neighbours 2 V at 1.92–1.94 Å, 1 Co at 2.00 Å, 1 Ca at 2.57 Å
Volume 196.4 Å³ per formula unit, formation energy -44.26 eV per formula unit

* * *

# Crystal structures (computed, from a machine-learned potential, ±3 kJ/mol per atom)

### HgOsO3
Space group Pm-3m (No. 221), 5 atoms in the conventional cell
Cell: a = 3.894 Å
Hg ×1 at 0.5000 0.5000 0.5000; neighbours 12 O at 2.75 Å
Os ×1 at 0.0000 0.0000 0.0000; neighbours 6 O at 1.95 Å
O ×3 at 0.0000 0.0000 0.5000; neighbours 2 Os at 1.95 Å, 4 Hg at 2.75 Å
Volume 59.1 Å³ per formula unit, formation energy -250 kJ/mol

---

### Hg3P2O8
Space group P2_1/c (No. 14), 52 atoms in the conventional cell
Cell: a = 9.724 Å, b = 11.399 Å, c = 6.381 Å, β = 99.65 °
Hg ×4 at 0.3441 0.8323 0.5873; neighbours 5 O at 2.09–2.50 Å
Hg ×4 at 0.2999 0.1050 0.1755; neighbours 5 O at 2.04–2.78 Å
____________

Give each line before this that contains "structure".

## Crystal structure (computed, ±3 kJ/mol per atom)
## Crystal structures (±0.05 eV per atom)
# Crystal structures (computed, from a machine-learned potential, ±3 kJ/mol per atom)